
ISFS had 12 stations during GRAINEX, with the primary task to measure evapotranspiration (ET) representative of both irrigated and non-irrigated agricultural fields (corn and soybeans).  Secondary goals were to measure other components of the water budget (precipitation and soil moisture), weather, and the total surface energy balance.  The focus of GRAINEX was on two intensive periods, 30 May -- 13 June and 16--30 July.  The sites collected data between these periods, though several stations had some type of failure during the period, primarily due to blockage of RF transmission as the corn grew and animal activity.

Unrelated to the page above, calculated results:
____________
Mixtures of solids and their lowest-energy products at 0 K (computed, from a machine-learned potential)

LiCl + CCl3: no products of lower energy found
Sc2O3 + Zr: no products of lower energy found


Relaxed crystal structures (calculated, ±0.05 eV per atom)

### RbYbS2
Space group R-3m (No. 166), 12 atoms in the conventional cell
Cell: a = 3.983 Å, c = 22.661 Å
Rb ×3 at 0.6667 0.3333 0.3333
Yb ×3 at 0.3333 0.6667 0.1667
S ×6 at 0.6667 0.3333 0.1029
Volume 103.8 Å³ per formula unit, formation energy -7.90 eV per formula unit
Same arrangement of atoms: TlInS2, RbNdSe2, RbCeS2, TlTmO2

### Rb2Zn3S4
Space group Ibam (No. 72), 36 atoms in the conventional cell
Cell: a = 5.721 Å, b = 11.019 Å, c = 13.404 Å
Rb ×8 at 0.2670 0.6206 0.0000
Zn ×4 at 0.0000 0.5000 0.2500
Zn ×8 at 0.5000 0.7239 0.2500
S ×16 at 0.7783 0.3674 0.6490
Volume 211.2 Å³ per formula unit, formation energy -10.81 eV per formula unit

### Rb2ZrS4
Space group Pbca (No. 61), 56 atoms in the conventional cell
Cell: a = 6.708 Å, b = 23.565 Å, c = 9.715 Å
Rb ×8 at 0.4503 0.1985 0.5670
Rb ×8 at 0.3053 0.9659 0.3564
Zr ×8 at 0.0413 0.8686 0.6724
S ×8 at 0.7190 0.2037 0.2336
S ×8 at 0.0550 0.8406 0.4147
S ×8 at 0.8547 0.9324 0.8313
S ×8 at 0.3739 0.5883 0.5424
Volume 192.0 Å³ per formula unit, formation energy -10.48 eV per formula unit

### RbSb
Space group P2_1/c (No. 14), 16 atoms in the conventional cell
Cell: a = 7.324 Å, b = 7.078 Å, c = 13.704 Å, β = 114.30 °
Rb ×4 at 0.7595 0.1696 0.4696
Rb ×4 at 0.2162 0.4037 0.3331
Sb ×4 at 0.3263 0.1705 0.1268
Sb ×4 at 0.3268 0.9042 0.2850
Volume 80.9 Å³ per formula unit, formation energy -1.02 eV per formula unit

### RbSb3
Space group P-1 (No. 2), 8 atoms in the conventional cell
Cell: a = 4.501 Å, b = 7.251 Å, c = 9.590 Å, α = 79.68 °, β = 81.11 °, γ = 74.07 °
Rb ×2 at 0.9416 0.3216 0.2024
Sb ×2 at 0.7986 0.3427 0.6122
Sb ×2 at 0.4493 0.8120 0.0946
Sb ×2 at 0.6024 0.9139 0.3363
Volume 147.1 Å³ per formula unit, formation energy -0.57 eV per formula unit

### RbSb
Space group P4/mmm (No. 123), 2 atoms in the conventional cell
Cell: a = 3.388 Å, c = 5.656 Å
Rb ×1 at 0.0000 0.0000 0.5000
Sb ×1 at 0.5000 0.5000 0.0000
Volume 64.9 Å³ per formula unit, formation energy -0.64 eV per formula unit

---

Relaxed crystal structure (±5 kJ/mol per atom)

Rb3Sb
Space group Fm-3m (No. 225), 16 atoms in the conventional cell
Cell: a = 8.716 Å
Rb ×4 at 0.0000 0.5000 0.5000; neighbours 8 Rb at 3.77 Å, 6 Sb at 4.36 Å
Rb ×8 at 0.7500 0.7500 0.7500; neighbours 10 Rb at 3.77–4.36 Å, 4 Sb at 3.77 Å
Sb ×4 at 0.5000 0.0000 0.0000; neighbours 14 Rb at 3.77–4.36 Å
Volume 165.5 Å³ per formula unit, formation energy -174 kJ/mol


Relaxed crystal structure (computed, machine-learned potential, ±0.05 eV/atom)

### Li3RuN2
Space group P1 (No. 1), 24 atoms in the conventional cell
Cell: a = 5.166 Å, b = 7.553 Å, c = 7.978 Å, α = 117.09 °, β = 101.47 °, γ = 91.12 °
Li ×1 at 0.6197 0.1267 0.6600; neighbours 3 N at 2.03–2.34 Å
Li ×1 at 0.1190 0.1086 0.8454; neighbours 4 N at 1.97–2.32 Å
Li ×1 at 0.7645 0.2336 0.3934; neighbours 3 N at 1.96–2.10 Å
Li ×1 at 0.9666 0.0307 0.1254; neighbours 3 N at 2.00–2.04 Å
Li ×1 at 0.4183 0.9379 0.2440; neighbours 4 N at 2.00–2.39 Å
Li ×1 at 0.1274 0.5982 0.4621; neighbours 1 N at 1.98 Å
Li ×1 at 0.6477 0.6442 0.0105; neighbours 1 N at 2.03 Å
Li ×1 at 0.3420 0.3014 0.2520; neighbours 4 N at 2.05–2.16 Å
Li ×1 at 0.6066 0.5233 0.6531; neighbours 3 N at 2.02–2.48 Å
Li ×1 at 0.0803 0.9016 0.4120; neighbours 2 N at 1.88–2.20 Å
____________


Document Version Control

Version Date Author Description
1.0 29 May 2019 Oncley, Paulus Initial release
2.0 28 April 2021 Paulus Corrected radiometer data for all sites



There were 12 sites, arbitrarily numbered from west to east. Sites 1--6 were on pivot-irrigated fields, supplied from the Oglalla acquifer and Sites 7--12 were on non-irrigated fields.

Site Nearest Town Latitude (deg N) Longitude (deg W) Fetch North Fetch South Flux Sensor Height (m) Barometer
s1 Benedict 41.009669 -97.541247   corn (rad) 6 PTB220
s2 York 40.879614 -97.541887 soy (rad) soy 6 PTB220
s3 Exeter 40.66228 -97.48460 corn corn (rad) 6 PTB220
s4 Beaver Crossing 40.77854 -97.33173 soy corn/soy (rad) 6 PTB220
s5 Friend 40.662223 -97.333542 corn corn (rad) 6 PTB220
s6 Wilber 40.458504 -97.028949   corn (rad) 6 PTB220
s7 Loma 41.135725 -96.974423 corn/grass (rad) soy 4.5 PTB220
s8 Panama 40.57374 -96.461773 corn (rad) corn 6.5 PTB220
s9 Elmwood 40.82380 -96.33517 corn corn (rad) 6.5 PTB220
s10 Unadilla 40.645905 -96.271274 soy corn (rad) 6.5 PTB210
s11 Unadilla 40.693200 -96.223161 corn soy (rad) 4.5 PTB220/Nano
s12 Cook 40.483095 -96.202562 soy corn (rad) 5.5 Nano



All ISFS sites had nearly identical instrumentation.  Three types of barometers were used (PTB220, PTB210, and nanobarometers), due to limited available sensors.  The height of the sonic anemometer at each site was chosen to be sensitive to the fetch either closer to or further from the mast.  The sensor heights were not changed during the project, causing the fetch to move closer to the mast as the crop (mostly corn) grew.  With the taller corn in July, many of the TRH sensors measured inside the canopy and the radiometers were below the top of the canopy.

Sensor Model Measurement Height
2D sonic anemometer Gill WindObserver Horizontal wind speed/direction 10m
3D sonic anemometer/Infrared gas analyzer Campbell CSAT3A/EC150 Fluxes of momentum, sensible&latent heat, carbon dioxide 4--7m
TRH NCAR TRH Temperature/Relative Humidity 2m
Barometer Vaisala PTB220,PTB210; Paroscientific Nanobarometer Pressure 2m
Tipping Bucket MRI Rain 1m
Integrated radiometer Hukseflux NR01 4-component radiation 2m
Tsoil NCAR Tsoil Soil temperature profile 0--5cm
Qsoil Decagon EC-5 Soil moisture 2.5cm
Gsoil REBS HFT Soil heat flux 5cm
Thermal properties Hukseflux TP01 Soil heat capacity 2.5cm


2D sonic anemometer

These worked as expected -- no action was needed in post processing.

3D sonic anemometer

Anemometers at s5, s6, and s7 (and maybe s3?) claimed to have weak signals causing the sensor to report no data for long periods of time.  In some cases, this was fixed by swapping in spare anemometers, in other cases it fixed itself for a while.  We later learned that this was due to an internal parameter in the anemometer being set too conservatively by the factory -- an issue that since has been addressed.  No action is possible in post-processing, since the data that are missing are gone.

H2O/CO2 gas analyzer

Unrelated to the page above, a data listing:
____________
Relaxed crystal structures (computed, machine-learned potential, ±0.07 eV/atom)

### LiNiPO4
Space group P-1 (No. 2), 28 atoms in the conventional cell
Cell: a = 5.422 Å, b = 6.228 Å, c = 9.123 Å, α = 74.25 °, β = 79.51 °, γ = 74.05 °
Li ×2 at 0.8189 0.3679 0.8632; neighbours 5 O at 2.05–2.39 Å
Li ×2 at 0.3024 0.4646 0.7660; neighbours 4 O at 2.00–2.10 Å
Ni ×2 at 0.6940 0.0611 0.2104; neighbours 6 O at 1.99–2.35 Å
Ni ×2 at 0.7848 0.1640 0.5786; neighbours 6 O at 1.95–2.15 Å
P ×2 at 0.8364 0.8260 0.9120; neighbours 4 O at 1.53–1.55 Å
P ×2 at 0.6779 0.7025 0.5420; neighbours 4 O at 1.51–1.56 Å
O ×2 at 0.6505 0.7231 0.8614; neighbours 1 P at 1.53 Å, 1 Ni at 2.08 Å, 1 Li at 2.15 Å
O ×2 at 0.1193 0.6799 0.9035; neighbours 1 P at 1.55 Å, 2 Li at 2.02–2.14 Å, 1 Ni at 2.08 Å
O ×2 at 0.2449 0.1628 0.9198; neighbours 1 P at 1.53 Å, 1 Ni at 1.99 Å, 2 Li at 2.08–2.39 Å
O ×2 at 0.8541 0.0636 0.8056; neighbours 1 P at 1.55 Å, 1 Li at 2.05 Å, 2 Ni at 2.07–2.35 Å
O ×2 at 0.8570 0.8475 0.5527; neighbours 1 P at 1.53 Å, 2 Ni at 1.97–2.08 Å
O ×2 at 0.3973 0.7643 0.6228; neighbours 1 P at 1.56 Å, 2 Ni at 2.02–2.13 Å, 1 Li at 2.10 Å
O ×2 at 0.7933 0.4554 0.6173; neighbours 1 P at 1.51 Å, 1 Ni at 1.95 Å, 1 Li at 2.18 Å
O ×2 at 0.3715 0.2486 0.6281; neighbours 1 P at 1.56 Å, 1 Li at 2.00 Å, 2 Ni at 2.15 Å
Volume 70.8 Å³ per formula unit, formation energy -2.239 eV/atom

### ErRu2
Space group P6_3/mmc (No. 194), 12 atoms in the conventional cell
Cell: a = 5.219 Å, c = 8.743 Å
Er ×4 at 0.3333 0.6667 0.4336; neighbours 12 Ru at 3.06–3.13 Å, 4 Er at 3.21–3.23 Å
Ru ×6 at 0.1710 0.3421 0.7500; neighbours 6 Ru at 2.54–2.68 Å, 6 Er at 3.06–3.13 Å
Ru ×2 at 0.0000 0.0000 0.0000; neighbours 6 Ru at 2.68 Å, 6 Er at 3.07 Å
Volume 51.6 Å³ per formula unit, formation energy -0.313 eV/atom

### UCr6P4
Space group Pmmn (No. 59), 22 atoms in the conventional cell, origin choice 2
Cell: a = 3.443 Å, b = 6.995 Å, c = 12.000 Å
U ×2 at 0.2500 0.7500 0.1818; neighbours 6 P at 2.82–2.85 Å, 12 Cr at 2.98–3.52 Å, 2 U at 3.44 Å
Cr ×4 at 0.2500 0.5564 0.9243; neighbours 4 P at 2.34–2.37 Å, 7 Cr at 2.62–3.44 Å, 3 U at 3.03–3.37 Å
Cr ×4 at 0.7500 0.5543 0.5894; neighbours 5 P at 2.39–2.45 Å, 9 Cr at 2.70–3.44 Å, 1 U at 3.47 Å
Cr ×2 at 0.7500 0.7500 0.3843; neighbours 4 P at 2.30–2.37 Å, 8 Cr at 2.76–3.44 Å, 2 U at 2.98 Å
Cr ×2 at 0.2500 0.2500 0.2169; neighbours 5 P at 2.41–2.51 Å, 8 Cr at 2.70–3.44 Å, 2 U at 3.52 Å
P ×2 at 0.2500 0.7500 0.5116; neighbours 8 Cr at 2.30–2.45 Å
P ×4 at 0.2500 0.5288 0.7275; neighbours 6 Cr at 2.37–2.41 Å, 2 U at 2.82 Å
P ×2 at 0.7500 0.7500 0.9920; neighbours 7 Cr at 2.34–2.51 Å, 2 U at 2.85 Å
Volume 144.5 Å³ per formula unit, formation energy -0.595 eV/atom

### BaNb8O14
Space group Cmc2_1 (No. 36), 184 atoms in the conventional cell
Cell: a = 23.666 Å, b = 10.336 Å, c = 9.381 Å
Ba ×8 at 0.8646 0.7629 0.4928; neighbours 12 O at 2.79–3.21 Å
Nb ×8 at 0.9336 0.3300 0.6238; neighbours 5 O at 2.03–2.16 Å, 4 Nb at 2.74–2.84 Å
Nb ×8 at 0.9331 0.1751 0.3738; neighbours 5 O at 2.03–2.18 Å, 4 Nb at 2.74–2.84 Å
Nb ×8 at 0.8794 0.0890 0.6188; neighbours 5 O at 2.06–2.20 Å, 4 Nb at 2.77–2.86 Å
Nb ×8 at 0.8763 0.5851 0.8816; neighbours 5 O at 2.07–2.20 Å, 4 Nb at 2.79–2.86 Å
Nb ×8 at 0.8177 0.3225 0.6228; neighbours 5 O at 2.04–2.20 Å, 4 Nb at 2.74–2.82 Å
Nb ×8 at 0.8172 0.8261 0.8751; neighbours 5 O at 2.04–2.18 Å, 4 Nb at 2.74–2.86 Å
Nb ×8 at 0.7536 0.5652 0.6370; neighbours 6 O at 1.87–2.09 Å
Nb ×4 at 0.5000 0.0913 0.6153; neighbours 6 O at 1.94–2.05 Å
____________
Back to the page.

One sensor's (s6) heater was misconfigured during the first part of IOP1, causing it to reset about every 3 minutes with a resulting loss of data.  Also, this instrument was set to use a fixed temperature of 25C, instead of the real air temperature, to compute density, until fixed on 11 Jun.  (It is a bit mysterious why h2o and co2 values did not change after the temperature was corrected.) . Once the correct heater parameter was set on 12 Jun, this worked well along with the rest of the stations.  The s6 data have been left in the archive, but should be used with caution.  No action was done in post processing.

<<<
Crystal structures (calculated, ±0.03 eV per atom)

### NiMn2Ti3P6O24
Space group R3 (No. 146), 108 atoms in the conventional cell
Cell: a = 8.519 Å, c = 20.800 Å
Ti ×3 at 0.3333 0.6667 0.8104
Ti ×3 at 0.3333 0.6667 0.0200
Ti ×3 at 0.3333 0.6667 0.3139
Mn ×3 at 0.3333 0.6667 0.6635
Mn ×3 at 0.3333 0.6667 0.1651
Ni ×3 at 0.3333 0.6667 0.5246
P ×9 at 0.7049 0.9970 0.2495
P ×9 at 0.3726 0.0397 0.0856
O ×9 at 0.5068 0.8639 0.9746
O ×9 at 0.1860 0.0274 0.0779
O ×9 at 0.4692 0.1249 0.1460
O ×9 at 0.3366 0.8426 0.0843
O ×9 at 0.8084 0.9964 0.1890
O ×9 at 0.6968 0.1681 0.2586
O ×9 at 0.5150 0.8291 0.2443
O ×9 at 0.3319 0.8540 0.3580
Volume 435.8 Å³ per formula unit, formation energy -95.45 eV per formula unit
Same arrangement of atoms: Fe2Ti3SnP6O24, FeTi3V2P6O24, CoMn2V3P6O24, Mn2Fe3NbP6O24

### CrRh2Te4
Space group C2/m (No. 12), 14 atoms in the conventional cell
Cell: a = 13.111 Å, b = 3.983 Å, c = 6.949 Å, β = 121.19 °
Cr ×2 at 0.5000 0.5000 0.0000
Te ×4 at 0.3685 0.0000 0.0375
Te ×4 at 0.6283 0.5000 0.4645
Rh ×4 at 0.2539 0.0000 0.2647
Volume 155.2 Å³ per formula unit, formation energy -2.69 eV per formula unit
>>>


The TRH fan at s11 was found to be out at least between 4-7 Jun, the housing was replaced on 7 Jun, but we were unable to see any clear indication of this effect on the data and how long the fan had been out prior to 4 Jun. As such, we have retained the data during this entire period. During teardown, the TRH fan at s11 was found to be off again, however this impact was clearly evident and the data was removed after 29 Jul at 6 CDT.  Other than these small issues, the TRH's worked well.  However, we note that the TRHs at many of the corn sites were measuring within the corn canopy by IOP2.


These worked as expected -- no action was needed in post processing.

Tipping Bucket

Mice built nests in many of these sensors (causing extra or no tips) and the funnel became blocked at other sites, despite a modest amount of checking by field staff.  Various other issues were noted by field staff during the project and removed from the data when possible.  The tipping bucket at s3 was not measuring anything until 1 Jun, due to a piece of foam left in the bucket.  Additionally, the tipping bucket at s2 was knocked over (presumably by the wind) and was fixed on 5 Jun, but it isn't clear when this happened.  The same sensor was found tipped over again on 11 Jun, thus the data during this period may be unreliable. Lastly, the tipping bucket at s4 often reported much larger values than surrounding sites and had many false tips removed.  It's possible these excess values are due to irrigation making it into the bucket, but it is not clear whether that was possible based on the siting of the instrument.  It's more likely that the ball joint on the base was loose and allowed the bucket to sway in the wind, resulting in many extra recorded tips.  Either way, these data are a bit suspect and should be used with caution.

Due to limited deployment location options (to avoid impacting farm operations), some gauges caught irrigation (s5) in addition to rain, while some did not.  In one case (s3) it was noted that the corn blocked the tipping bucket from seeing irrigation during IOP2, thus the response to irrigation was time dependent.  Thus, working through these data was difficult.  For data QC, we have deleted data showing tips when the wetness indicator showed that no rain or irrigation should have been present (false tips due to wind or animal activity).  This procedure could not be applied at s2, where the wetness data were missing (presumably, a connection issue), so we used the wetness values from s1 instead. 

Integrated radiometer

These mostly worked as expected.  They were cleaned at least once each IOP, though most were slightly dirty at teardown.  Note that the corn grew to be above the radiometers (mounted at about 2.3m) at all corn sites except s8.  Cleaning events were removed in post processing, along with times that the wetness sensor showed liquid water to be present.

The radiometer at s4 apparently developed a loose connection on 4 Jun that was fixed a day later.  Data have been removed during this bad period.

Hukseflux NR01 Issue First Documented Dec 23, 2020

An error was discovered in the NR01 radiometer measurements. Coefficients provided by the manufacturer and unique to each sensor were swapped for the Rsw.out (outgoing shortwave radiation) and (radiant heat within the radiometer dome) parameters. This also affects the derived parameters (incoming longwave radiation) and Rsum (the total of all 4 components) - refer to for the calculation. 

The coefficient errors only impacted certain NR01's, but in this case that included all sites at GRAINEX. The effect of the errors were small, but these measurements have now been corrected for the 5-minute averaged data files (version 2.0 and later), and are available at the EOL Field Data Archive.

NR01 QC flagging issue corrected in Apr 2021

During the process of correcting NR01 coefficients it was discovered that a bad data removal filter was incorrectly applied to (incoming sortwave radiation) and (radiant heat within the radiometer dome) during the original data processing. This process is intended to remove periods of precipitation and dew, when the domes of the sensor are contaminated by moisture. In this case it resulted in most good data being thrown out and bad data passing through the filter. Additionally, no filtering was applied to the outgoing components of Rsw and Rpile, allowing bad data to be included in the original data release. Both of these issues have now been corrected in dataset versions 2.0 and later.

Soil sensors

These were problematic at several sites, mostly due to animals chewing on or disconnecting cables, along with mote communication issues noted below.  At s10, the entire set was destroyed between IOP1 and IOP2, with only the heat flux plate with a stub cable and 3 of the 4 wisard boards left.  Spare Qsoil, Gsoil, and TP01 sensors were installed at the beginning of IOP2, but a spare Tsoil was not available.  We will be considering ways to harden these cables against animals in the future.

At s2, field staff noted a disconnected cable and reconnected it, not realizing that there were in fact 2 disconnected cables until teardown.  Thus, the data from the Tsoil and TP01 have been removed for the entire period following the original disconnection.

During teardown, several of the sensors were found to be installed quite close to the corn plants and in 3 cases (need to look up), the sensors were embedded in the stalk roots.  This installation will affect the reported values.

Tsoil: There were lots of bad data to remove in post processing, and 4 sites were not reporting Tsoil at all for most of IOP2.  Data in the initial data release (preliminary) were off by a factor of 2, but this has now been corrected.  In addition, s5's Tsoil probe lost a reference resistor on 12 Jun and reported values that were far from correct.  We have recovered these values in post processing.  S7 may have experienced a similar problem, although this hasn't been confirmed, on 29 Jul and the data after that date has been removed.  Additional problems were noted in the 1.9 cm temperature at s12 beginning in June and lasting throughout the campaign. The cause of this issue has not been identified and the data have been removed from this release. A similar issue was identified at 1.9 cm depth at s9 from 4-22 Jul and those data were removed as well. Finally, Tsoil data at 4.4 cm depth at s9 were removed from several periods during the first part of the campaign.   

Qsoil: No problems were noted, other than the general soil comments above.  A few low values before 16:35 were removed after a replacement sensor was deployed at s12 on 13 Jun.  3 or 4 gravimetric samples were taken at each site, though the comparison at s10 will only have 2 samples to compare to each of the 2 Qsoil sensors that were deployed there. (Need to sort out these sensor changes in the gravimetric comparison) 

Gsoil: More than half of the sensors were found to be reporting inverted values, as though the sensor was installed upside-down.  However, during teardown all were found to have been installed correctly.  Thus, the cause of this problem it is not clear.  However, the data have been corrected.

Thermal Properties: No problems were noted, other than the general soil comments above.

Data Acquisition

Pi-2 based DSMs were used at each site, saving data locally on one USB stick and transmitting the raw data stream to Boulder via cell modems.  The cell signal became blocked in July by thick corn at s3 and s5, which was overcome by installing an external cell phone antenna at these sites.  The local USB sticks had complete data to recover from this blockage.  

More serious was a mouse-chewed USB cable (to the WT41) at s5.  This cut off the WT41 data at 0300 on 16 June and caused the Pi to shut down entirely (by corrupting the USB buss) at 1400 the same day.  Since this was during the lull between IOPs, s5 data logging was not restored until pre-IOP2 servicing on 14 July.  This was unfortunate, since the landowner had hoped to see data during a wind event about 4 July that flattened some of his corn.

WT41 Bluetooth transceivers (from SCP) were used to connect the DSMs to motes mounted on radiation/soil tripods within the fields.  This connection sometimes failed.  Some WT41s stopped connecting to the DSM via USB during IOP1 and had to be replaced.  Before IOP2, the Bluetooth signal became attenuated by the corn.  At s1 and s3, the mote was remounted to be above the corn to restore this connection.  Soil and radiation data were lost while this connection was broken.  A few motes themselves did not behave normally after having Bluetooth issues and were replaced.  At some sites, the motes were set to save the data locally after this problem was detected, which enabled the data to be recovered at s9.

This was the first use of our 2018-version wisard boards for soil and some NR01 sensors.  All worked as designed.

